____________
Relaxed crystal structures (calculated, machine-learned potential, ±0.05 eV per atom)

### Xe2HF15
Space group Pna2_1 (No. 33), 72 atoms in the conventional cell
Cell: a = 10.679 Å, b = 15.086 Å, c = 6.266 Å
H ×4 at 0.8240 0.3644 0.3057; neighbours 1 F at 0.94 Å
Xe ×4 at 0.7913 0.5375 0.7480; neighbours 7 F at 1.84–2.42 Å
Xe ×4 at 0.5906 0.3172 0.7093; neighbours 7 F at 1.83–2.40 Å
F ×4 at 0.9539 0.4896 0.7275; neighbours 1 Xe at 1.88 Å
F ×4 at 0.8876 0.6380 0.7688; neighbours 1 Xe at 1.84 Å
F ×4 at 0.8103 0.5458 0.0444; neighbours 1 Xe at 1.87 Å
F ×4 at 0.6673 0.6233 0.7809; neighbours 1 Xe at 1.86 Å
F ×4 at 0.8007 0.5709 0.4615; neighbours 1 Xe at 1.87 Å
F ×4 at 0.4301 0.3621 0.7526; neighbours 1 Xe at 1.86 Å
F ×4 at 0.4985 0.2158 0.6773; neighbours 1 Xe at 1.83 Å
F ×4 at 0.7186 0.2346 0.6625; neighbours 1 Xe at 1.87 Å
F ×4 at 0.5836 0.2782 0.9916; neighbours 1 Xe at 1.87 Å
F ×4 at 0.5620 0.3183 0.4151; neighbours 1 Xe at 1.87 Å
F ×4 at 0.7600 0.3899 0.8897; neighbours 2 Xe at 2.40–2.42 Å
F ×4 at 0.6113 0.4704 0.6254; neighbours 2 Xe at 2.30–2.38 Å
F ×4 at 0.4309 0.5385 0.5949
F ×4 at 0.8588 0.3131 0.0797
F ×4 at 0.8122 0.3826 0.4476; neighbours 1 H at 0.94 Å
Volume 252.4 Å³ per formula unit, formation energy -8.41 eV per formula unit

---

### Ba2MgV2S6
Space group P1 (No. 1), 11 atoms in the conventional cell
Cell: a = 6.028 Å, b = 6.274 Å, c = 6.793 Å, α = 102.62 °, β = 99.40 °, γ = 101.72 °
Ba ×1 at 0.7167 0.7294 0.3998; neighbours 9 S at 3.10–3.68 Å
Ba ×1 at 0.2839 0.2687 0.5999; neighbours 9 S at 3.10–3.68 Å
Mg ×1 at 0.0007 0.5001 0.9983; neighbours 6 S at 2.48–2.96 Å
V ×1 at 0.4999 0.9992 0.0003; neighbours 6 S at 2.42–2.58 Å
V ×1 at 0.9998 0.9994 0.0004; neighbours 6 S at 2.39–2.48 Å
S ×1 at 0.6735 0.6833 0.9243; neighbours 2 V at 2.39–2.42 Å, 1 Mg at 2.51 Å, 3 Ba at 3.14–3.68 Å
S ×1 at 0.1621 0.7809 0.7348; neighbours 2 V at 2.42–2.48 Å, 1 Mg at 2.92 Å, 3 Ba at 3.13–3.41 Å
S ×1 at 0.3260 0.3150 0.0757; neighbours 2 V at 2.39–2.42 Å, 1 Mg at 2.52 Å, 3 Ba at 3.14–3.68 Å
S ×1 at 0.2479 0.8556 0.2389; neighbours 2 V at 2.46–2.58 Å, 1 Mg at 2.48 Å, 3 Ba at 3.10–3.54 Å
S ×1 at 0.8374 0.2164 0.2661; neighbours 2 V at 2.42–2.47 Å, 1 Mg at 2.96 Å, 3 Ba at 3.13–3.41 Å
S ×1 at 0.7521 0.1428 0.7616; neighbours 2 V at 2.46–2.58 Å, 1 Mg at 2.48 Å, 3 Ba at 3.10–3.55 Å
Volume 239.6 Å³ per formula unit, formation energy -17.89 eV per formula unit
____________

Count the lines above that hold "structures".

1